Buckle your cosmic seatbelts and get ready to kick this year into high gear, because the astrology of March 2025 is packed with seriously pivotal and powerful planetary activity from start to finish. From the relationship-altering Venus retrograde that kicks off the month to the momentously rare shift for Neptune that wraps things up, all zodiac signs should mark their calendars for the major astrological events of March and prepare for some important shifts.
The last days of February delivered the only brief stretch of the year during which zero planets were retrograde, but that backspin-free window is officially closing as of March 1. That’s when romantic planet Venus stations retrograde, kicking off six weeks of review in love, money, and your values overall. Two weeks later, Mercury retrograde kicks off too, bringing its usual logistical errors into the picture for the remainder of the month.
As if back-to-back retrogrades from two of the most impactful personal planets weren’t enough, March also ushers in the year’s first eclipse season, featuring two powerful lunations that will kick-start and conclude some important personal chapters in everyone’s life. Additionally, Aries season begins on March 20 and doubles as the astrological new year, giving all zodiac signs the chance to embrace a new beginning. Think of this as a New Year’s do-over, if you needed one.
However, the most exciting and meaningful moment of the month arrives at the tail end, on March 30, when dreamy Neptune enters Aries for the first time in 150 years. This marks a brand-new cycle through the zodiac for this spiritual planet and puts a cosmic cherry on top of one of the most eventful months of the year.
Read on for all the major astrological events in March 2025 that you’ll want to be aware of.
A Venus Retrograde Revamp
This new month brings a brand-new retrograde that can rework your relationships, reevaluate your values, and perhaps even revamp your sense of style. That’s because the backspinning planet in question is Venus, which rules love, pleasure, art, and all things luxurious. Venus retrograde kicks off in Aries on March 1, and it’ll be reversing course through the full duration of the month ahead. During this time, expect to closely examine what you value, how you conduct relationships, and what pleases you.
Popping Off With Mercury In Aries
On March 3, mental planet Mercury enters headstrong and firecracker-like Aries, giving everyone a sassier and more impulsive edge to communication. Don’t be surprised if you find yourself speaking off the cuff and brazenly sharing what’s on your mind. You may also have a lot of confidence in new ideas and feel energized to charge ahead on logistical tasks as a leader. Just don’t get too ahead of yourself, as Mercury will start retrograding in less than two weeks!
Pisces Season Power
Venus and Mercury are lit up with Aries’ fiery vibes, but it’s still very much Pisces season when March kicks off, and the sun will remain in this mutable water sign throughout the first few weeks of the month. Pisces zodiac energy gets everyone’s emotions running deep and strong, flooding your heart with feelings and your head with fantasies. In general, it’s a time to tap into your creativity, mysticism, and empathy.
Start seriously focusing on creative endeavors and fine-tuning your fantasies.
The sun in Pisces is making some important aspects during the first half of the month, giving this season a slightly stronger flavor than some. A lucky solar trine with adrenaline-fueled Mars on March 7 gives everyone a motivating burst of gusto that can help you jump-start your goals and channel your emotions into action. A few days later, on March 12, the sun meets with committed and responsible Saturn to form a Saturn cazimi — the perfect time to start seriously focusing on creative endeavors and fine-tuning your fantasies with a healthy dose of reality.
A Cleansing Lunar Eclipse In Virgo
Welcome to eclipse season! The year’s first eclipse is hitting at 2:54 a.m. ET on March 14 (or just before midnight on March 13, for those of you in Pacific Time), and it’s taking place in the organized and orderly sign Virgo. This is a total lunar eclipse that coincides with a full moon, and it’s the first eclipse to take place in this mutable earth sign’s territory since 2008. Eclipses can bring big shake-ups and revelations, and this one is challenging all zodiac signs to release their need for control to embrace life’s mysterious side. Spiritual exploration and creativity require freedom.
Mercury Retrograde Is Back
Start double-checking the details of your emails and re-reading your texts before firing them off to the group chat, because logistical planet Mercury is stationing retrograde at 2:46 a.m. ET on March 15. Mercury rules schedules, timing, communication, and even technology, so its retrogrades can mix things up and slow things down in all of these areas. This backspin kicks off in headstrong Aries but will reverse into Pisces later in the month, so do your best to reign in your desire to speak impulsively or act on every thought — especially if you want to avoid pesky retrograde missteps during eclipse season chaos.
The Equinox & Astrological New Year
There may be eclipses turning your world upside down and dizzying retrogrades, but nothing can put a damper on the dynamic and energizing fresh start that arrives on March 20. To start, it’s the date of the spring equinox, which wraps up the winter in the Northern Hemisphere. Start packing away your heavy coats and digging out your florals, because spring has officially sprung.
This date doesn’t just mark the start of a new astronomical season — it’s also when the sun enters bold and brazen Aries, signaling the beginning of Aries season. This fire sign is self-starting, motivated, and impulsive, so think of this new solar vibe as a cosmic energy booster that’ll help you zoom toward your ambitions and zealously embrace your inner warrior.
Leadership-oriented Aries is considered the first sign of the zodiac, so the sun’s entrance into this fire sign is also the start of the astrological year new. With spring, Aries season, and the sun’s fresh rotation through the zodiac all taking place on one day, this is the perfect time to set some intentions and refresh your goals.
Retrograde Cazimis & Pisces Energy
As Aries season begins, Mercury and Venus will still be retrograding through this fire sign’s realm — and during the first few days, each of these planets will cross paths with the sun, forming special alignments known as cazimis. The Venus cazimi occurs on March 22, while the Mercury cazimi occurs two days later. Both planetary aspects serve as a motivating retrograde checkpoint, allowing you to see things more clearly and start integrating the lessons you’re learning.
During the following days, both planets will retrograde back into Pisces, with Venus leading the charge on March 27 and Mercury following suit on March 29. These two celestial bodies will spend the remainder of their backspins in this water sign, giving the rest of the retrogrades a more sensitive, introspective, and emotional slant.
A Fiery Solar Eclipse In Aries
This month’s new moon is also a solar eclipse in feisty and fiery Aries on March 29. The eclipses over the past couple of years have been cycling through the Aries-Libra axis, and this one serves as the final eclipse in either of these signs from now until 2032. Because of that, the doors that swing open under this lunation teach you to embrace your independence and willingness to be a leader in your own life.
A Big Shift For Neptune
The month ends with one of the most monumental cosmic moments of the year so far, the ingress of numinous Neptune into Aries. Neptune is the planet of dreams, illusions, magic, and intuition, and it’s been in Pisces since 2011 — so this is the first sign shift it’s made in nearly fifteen years, and the first time it’ll hit Aries territory in more than 150 years. With Neptune in Aries, expect to develop a more empowered and action-oriented relationship with spirituality. Neptune will retrograde back into Pisces temporarily starting on Oct. 22, but the next seven months will offer a sneak peek of the Neptunian energy you’ll be working with for years to come.

**Exercise**
Repeat everything further on word for word.

**Given**
Reaction energies (calculated, gas phase, 298.15 K, ±0.03 eV)

reaction: reaction enthalpy (eV); Gibbs energy of reaction (eV)
O=CN1CCC(O)CC1=O → O=CN1CCC=CC1=O + water, O: 0.337; -0.150
O=CN1CCC(O)CC1=O → O=CN1CCC(=O)CC1=O + hydrogen, [H][H]: 0.676; 0.291
O=CN1CCC(O)CC1=O → O=CN1CC=CCC1=O + water, O: 0.429; -0.086
O=CN1CCC(O)CC1=O + chlorine, ClCl → O=CN1CCC(O)(Cl)CC1=O + hydrogen chloride, Cl: -1.477; -1.433
O=CN1CCC(O)CC1=O + hydrogen peroxide, OO → O=C(O)N1CCC(O)CC1=O + water, O: -3.670; -3.583
O=CN1CCC(O)CC1=O + chlorine, ClCl → O=CN1C(=O)CC(O)CC1Cl + hydrogen chloride, Cl: -1.275; -1.244
O=CN1CCC(S)CC1=O + chlorine, ClCl → O=CN1CCC(S)(Cl)CC1=O + hydrogen chloride, Cl: -1.259; -1.214
O=CN1CCC(S)CC1=O + hydrogen peroxide, OO → O=C(O)N1CCC(S)CC1=O + water, O: -3.667; -3.581
O=CN1CCC(S)CC1=O + chlorine, ClCl → O=CN1CC(Cl)C(S)CC1=O + hydrogen chloride, Cl: -1.279; -1.237
O=CN1CCC(c2ccccc2)CC1=O + chlorine, ClCl → O=CN1CCC(c2ccccc2)C(Cl)C1=O + hydrogen chloride, Cl: -1.109; -1.096
O=CN1CCC(c2ccccc2)CC1=O + chlorine, ClCl → O=CN1CC(Cl)C(c2ccccc2)CC1=O + hydrogen chloride, Cl: -1.301; -1.274
O=CN1CCC(c2ccccc2)CC1=O + nitric acid, O[N+](=O)[O-] → O=CN1CCC(c2ccc([N+](=O)[O-])cc2)CC1=O + water, O: -1.301; -1.255
O=CN1CCC(c2ccccc2)CC1=O + chlorine, ClCl → O=CN1CCC(c2ccccc2Cl)CC1=O + hydrogen chloride, Cl: -1.249; -1.238
O=CN1CCC(c2ccccc2)CC1=O + nitric acid, O[N+](=O)[O-] → O=CN1CCC(c2ccccc2[N+](=O)[O-])CC1=O + water, O: -1.169; -1.115
O=CN1CCC(c2ccccc2)CC1=O + hydrogen peroxide, OO → O=C(O)N1CCC(c2ccccc2)CC1=O + water, O: -3.678; -3.590
O=CN1CCC(c2ccccc2)CC1=O + chlorine, ClCl → O=CN1CCC(c2ccc(Cl)cc2)CC1=O + hydrogen chloride, Cl: -1.261; -1.237
O=CN1CCCCC1=O + chlorine, ClCl → O=CN1CCCC(Cl)C1=O + hydrogen chloride, Cl: -1.141; -1.105
O=CN1CCCCC1=O + hydrogen peroxide, OO → O=C(O)N1CCCCC1=O + water, O: -3.678; -3.588
O=CN1CCCCC1=O + chlorine, ClCl → O=CN1C(=O)CCCC1Cl + hydrogen chloride, Cl: -1.312; -1.275
C#CC1CC(=O)N(Br)C1 + chlorine, ClCl → C#CC1CC(=O)N(Br)C1Cl + hydrogen chloride, Cl: -1.339; -1.311
C#CC1CC(=O)N(Br)C1 + chlorine, ClCl → C#CC1(Cl)CC(=O)N(Br)C1 + hydrogen chloride, Cl: -1.134; -1.108
C#CC1CC(=O)N(Br)C1 + hydrogen, [H][H] → C=CC1CC(=O)N(Br)C1: -1.801; -1.419
C#CC1CC(=O)N(Br)C1 + methane, C → acetylene, C#C + CC1CC(=O)N(Br)C1: 0.223; 0.228
C#CC1CC(=O)N(C#C)C1 + hydrogen, [H][H] → C#CN1CC(C=C)CC1=O: -1.801; -1.419
C#CC1CC(=O)N(C#C)C1 + hydrogen, [H][H] → C#CC1CC(=O)N(C=C)C1: -2.249; -1.844
C#CC1CC(=O)N(C#C)C1 + chlorine, ClCl → C#CC1CC(=O)N(C#C)C1Cl + hydrogen chloride, Cl: -1.314; -1.285
C#CC1CC(=O)N(C#C)C1 + methane, C → acetylene, C#C + C#CN1CC(C)CC1=O: 0.222; 0.227
C#CC1CC(=O)N(C#C)C1 + chlorine, ClCl → C#CC1CN(C#C)C(=O)C1Cl + hydrogen chloride, Cl: -1.107; -1.080
C#CC1CC(=O)N(C(C)=O)C1 + chlorine, ClCl → C#CC1(Cl)CC(=O)N(C(C)=O)C1 + hydrogen chloride, Cl: -1.176; -1.140
C#CC1CC(=O)N(C(C)=O)C1 + hydrogen, [H][H] → C=CC1CC(=O)N(C(C)=O)C1: -1.800; -1.418
C#CC1CC(=O)N(C(C)=O)C1 + chlorine, ClCl → C#CC1CC(=O)N(C(=O)CCl)C1 + hydrogen chloride, Cl: -1.001; -0.965
C#CC1CC(=O)N(C(C)=O)C1 + methane, C → C#CC1CC(=O)N(C=O)C1 + ethane, CC: 0.377; 0.337
C#CC1CC(=O)N(C(C)C)C1 + methane, C → acetylene, C#C + CC1CC(=O)N(C(C)C)C1: 0.253; 0.255
C#CC1CC(=O)N(C(C)C)C1 + hydrogen, [H][H] → C=CC1CC(=O)N(C(C)C)C1: -1.781; -1.399
C#CC1CC(=O)N(C(C)C)C1 + chlorine, ClCl → C#CC1CC(=O)N(C(C)CCl)C1 + hydrogen chloride, Cl: -1.237; -1.195
C#CC1CC(=O)N(C(C)C)C1 + chlorine, ClCl → C#CC1(Cl)CC(=O)N(C(C)C)C1 + hydrogen chloride, Cl: -1.194; -1.160

**Solution**
Reaction energies (calculated, gas phase, 298.15 K, ±0.03 eV)

reaction: reaction enthalpy (eV); Gibbs energy of reaction (eV)
O=CN1CCC(O)CC1=O → O=CN1CCC=CC1=O + water, O: 0.337; -0.150
O=CN1CCC(O)CC1=O → O=CN1CCC(=O)CC1=O + hydrogen, [H][H]: 0.676; 0.291
O=CN1CCC(O)CC1=O → O=CN1CC=CCC1=O + water, O: 0.429; -0.086
O=CN1CCC(O)CC1=O + chlorine, ClCl → O=CN1CCC(O)(Cl)CC1=O + hydrogen chloride, Cl: -1.477; -1.433
O=CN1CCC(O)CC1=O + hydrogen peroxide, OO → O=C(O)N1CCC(O)CC1=O + water, O: -3.670; -3.583
O=CN1CCC(O)CC1=O + chlorine, ClCl → O=CN1C(=O)CC(O)CC1Cl + hydrogen chloride, Cl: -1.275; -1.244
O=CN1CCC(S)CC1=O + chlorine, ClCl → O=CN1CCC(S)(Cl)CC1=O + hydrogen chloride, Cl: -1.259; -1.214
O=CN1CCC(S)CC1=O + hydrogen peroxide, OO → O=C(O)N1CCC(S)CC1=O + water, O: -3.667; -3.581
O=CN1CCC(S)CC1=O + chlorine, ClCl → O=CN1CC(Cl)C(S)CC1=O + hydrogen chloride, Cl: -1.279; -1.237
O=CN1CCC(c2ccccc2)CC1=O + chlorine, ClCl → O=CN1CCC(c2ccccc2)C(Cl)C1=O + hydrogen chloride, Cl: -1.109; -1.096
O=CN1CCC(c2ccccc2)CC1=O + chlorine, ClCl → O=CN1CC(Cl)C(c2ccccc2)CC1=O + hydrogen chloride, Cl: -1.301; -1.274
O=CN1CCC(c2ccccc2)CC1=O + nitric acid, O[N+](=O)[O-] → O=CN1CCC(c2ccc([N+](=O)[O-])cc2)CC1=O + water, O: -1.301; -1.255
O=CN1CCC(c2ccccc2)CC1=O + chlorine, ClCl → O=CN1CCC(c2ccccc2Cl)CC1=O + hydrogen chloride, Cl: -1.249; -1.238
O=CN1CCC(c2ccccc2)CC1=O + nitric acid, O[N+](=O)[O-] → O=CN1CCC(c2ccccc2[N+](=O)[O-])CC1=O + water, O: -1.169; -1.115
O=CN1CCC(c2ccccc2)CC1=O + hydrogen peroxide, OO → O=C(O)N1CCC(c2ccccc2)CC1=O + water, O: -3.678; -3.590
O=CN1CCC(c2ccccc2)CC1=O + chlorine, ClCl → O=CN1CCC(c2ccc(Cl)cc2)CC1=O + hydrogen chloride, Cl: -1.261; -1.237
O=CN1CCCCC1=O + chlorine, ClCl → O=CN1CCCC(Cl)C1=O + hydrogen chloride, Cl: -1.141; -1.105
O=CN1CCCCC1=O + hydrogen peroxide, OO → O=C(O)N1CCCCC1=O + water, O: -3.678; -3.588
O=CN1CCCCC1=O + chlorine, ClCl → O=CN1C(=O)CCCC1Cl + hydrogen chloride, Cl: -1.312; -1.275
C#CC1CC(=O)N(Br)C1 + chlorine, ClCl → C#CC1CC(=O)N(Br)C1Cl + hydrogen chloride, Cl: -1.339; -1.311
C#CC1CC(=O)N(Br)C1 + chlorine, ClCl → C#CC1(Cl)CC(=O)N(Br)C1 + hydrogen chloride, Cl: -1.134; -1.108
C#CC1CC(=O)N(Br)C1 + hydrogen, [H][H] → C=CC1CC(=O)N(Br)C1: -1.801; -1.419
C#CC1CC(=O)N(Br)C1 + methane, C → acetylene, C#C + CC1CC(=O)N(Br)C1: 0.223; 0.228
C#CC1CC(=O)N(C#C)C1 + hydrogen, [H][H] → C#CN1CC(C=C)CC1=O: -1.801; -1.419
C#CC1CC(=O)N(C#C)C1 + hydrogen, [H][H] → C#CC1CC(=O)N(C=C)C1: -2.249; -1.844
C#CC1CC(=O)N(C#C)C1 + chlorine, ClCl → C#CC1CC(=O)N(C#C)C1Cl + hydrogen chloride, Cl: -1.314; -1.285
C#CC1CC(=O)N(C#C)C1 + methane, C → acetylene, C#C + C#CN1CC(C)CC1=O: 0.222; 0.227
C#CC1CC(=O)N(C#C)C1 + chlorine, ClCl → C#CC1CN(C#C)C(=O)C1Cl + hydrogen chloride, Cl: -1.107; -1.080
C#CC1CC(=O)N(C(C)=O)C1 + chlorine, ClCl → C#CC1(Cl)CC(=O)N(C(C)=O)C1 + hydrogen chloride, Cl: -1.176; -1.140
C#CC1CC(=O)N(C(C)=O)C1 + hydrogen, [H][H] → C=CC1CC(=O)N(C(C)=O)C1: -1.800; -1.418
C#CC1CC(=O)N(C(C)=O)C1 + chlorine, ClCl → C#CC1CC(=O)N(C(=O)CCl)C1 + hydrogen chloride, Cl: -1.001; -0.965
C#CC1CC(=O)N(C(C)=O)C1 + methane, C → C#CC1CC(=O)N(C=O)C1 + ethane, CC: 0.377; 0.337
C#CC1CC(=O)N(C(C)C)C1 + methane, C → acetylene, C#C + CC1CC(=O)N(C(C)C)C1: 0.253; 0.255
C#CC1CC(=O)N(C(C)C)C1 + hydrogen, [H][H] → C=CC1CC(=O)N(C(C)C)C1: -1.781; -1.399
C#CC1CC(=O)N(C(C)C)C1 + chlorine, ClCl → C#CC1CC(=O)N(C(C)CCl)C1 + hydrogen chloride, Cl: -1.237; -1.195
C#CC1CC(=O)N(C(C)C)C1 + chlorine, ClCl → C#CC1(Cl)CC(=O)N(C(C)C)C1 + hydrogen chloride, Cl: -1.194; -1.160